[To do]
Copy the lines further on from the one with "1.97–2.15" on.

[Input]
~~~
## Relaxed crystal structures (computed, ±1.2 kcal/mol per atom)

### MgV2Si3O12
Space group Iba2 (No. 45), 144 atoms in the conventional cell
Cell: a = 11.561 Å, b = 11.634 Å, c = 11.556 Å
Mg ×8 at 0.7753 0.3739 0.2753; neighbours 6 O at 2.04–2.41 Å
V ×8 at 0.2555 0.9910 0.5067; neighbours 6 O at 1.76–2.01 Å
V ×8 at 0.0088 0.7584 0.7522; neighbours 6 O at 1.76–2.00 Å
Si ×8 at 0.7525 0.8755 0.7493; neighbours 4 O at 1.61–1.65 Å
Si ×4 at 0.0000 0.5000 0.8692; neighbours 4 O at 1.61–1.65 Å
Si ×8 at 0.1210 0.7447 0.4991; neighbours 4 O at 1.61–1.67 Å
Si ×4 at 0.0000 0.0000 0.1122; neighbours 4 O at 1.60–1.66 Å
O ×8 at 0.8436 0.7785 0.7093; neighbours 1 Si at 1.61 Å, 1 V at 1.99 Å, 1 Mg at 2.09 Å
O ×8 at 0.1024 0.4553 0.4584; neighbours 1 Si at 1.65 Å, 1 V at 1.78 Å
O ×8 at 0.1063 0.0454 0.5364; neighbours 1 Si at 1.60 Å, 1 V at 1.87 Å
O ×8 at 0.7912 0.6498 0.9493; neighbours 1 Si at 1.61 Å, 1 V at 2.01 Å, 1 Mg at 2.04 Å
O ×8 at 0.2021 0.5369 0.6493; neighbours 1 Si at 1.65 Å, 1 V at 1.80 Å, 1 Mg at 2.41 Å
O ×8 at 0.7901 0.0271 0.3412; neighbours 1 Si at 1.61 Å, 1 V at 2.00 Å, 1 Mg at 2.08 Å
O ×8 at 0.0398 0.7047 0.6047; neighbours 1 Si at 1.61 Å, 1 V at 1.85 Å
O ×8 at 0.9496 0.6009 0.7883; neighbours 1 Si at 1.61 Å, 1 V at 2.00 Å, 1 Mg at 2.04 Å
O ×8 at 0.9626 0.2054 0.3961; neighbours 1 Si at 1.64 Å, 1 V at 1.80 Å
O ×8 at 0.0414 0.1008 0.2057; neighbours 1 Si at 1.66 Å, 1 V at 1.76 Å
O ×8 at 0.8482 0.7137 0.2967; neighbours 1 Si at 1.65 Å, 1 V at 1.81 Å, 1 Mg at 2.36 Å
O ×8 at 0.2918 0.3510 0.5409; neighbours 1 Si at 1.67 Å, 1 V at 1.76 Å
Volume 194.3 Å³ per formula unit, formation energy −1089 kcal/mol

### KCdC3O6
Space group P-1 (No. 2), 22 atoms in the conventional cell
Cell: a = 6.256 Å, b = 6.632 Å, c = 8.978 Å, α = 71.46 °, β = 73.77 °, γ = 61.90 °
K ×2 at 0.2358 0.7682 0.7417; neighbours 7 O at 2.69–3.25 Å
Cd ×1 at 0.5000 0.0000 0.0000; neighbours 6 O at 2.24–2.35 Å
Cd ×1 at 0.0000 0.5000 0.5000; neighbours 6 O at 2.28–2.30 Å
C ×2 at 0.4724 0.1729 0.6511; neighbours 2 O at 1.25 Å, 1 C at 1.56 Å
C ×2 at 0.8214 0.5130 0.8805; neighbours 2 O at 1.24 Å
C ×2 at 0.7175 0.1663 0.6683; neighbours 2 O at 1.25 Å, 1 C at 1.56 Å
O ×2 at 0.3562 0.0905 0.7727; neighbours 1 C at 1.25 Å, 1 Cd at 2.25 Å, 1 K at 2.69 Å
O ×2 at 0.8816 0.6045 0.7415; neighbours 1 C at 1.24 Å, 1 Cd at 2.30 Å, 1 K at 2.89 Å
O ×2 at 0.7022 0.5984 0.9982; neighbours 1 C at 1.24 Å, 1 Cd at 2.35 Å, 1 K at 2.74 Å
O ×2 at 0.4050 0.2659 0.5174; neighbours 1 C at 1.25 Å, 1 Cd at 2.28 Å, 1 K at 2.73 Å
O ×2 at 0.7732 0.0953 0.8053; neighbours 1 C at 1.25 Å, 1 Cd at 2.24 Å, 1 K at 2.71 Å
O ×2 at 0.8408 0.2339 0.5445; neighbours 1 C at 1.25 Å, 1 Cd at 2.29 Å, 2 K at 2.75–3.25 Å
Volume 153.9 Å³ per formula unit, formation energy −336 kcal/mol

### AlV2O4
Space group Imma (No. 74), 28 atoms in the conventional cell
Cell: a = 5.698 Å, b = 5.901 Å, c = 8.100 Å
Al ×4 at 0.7500 0.7500 0.7500; neighbours 6 O at 1.90–1.94 Å
V ×4 at 0.0000 0.0000 0.0000; neighbours 6 O at 1.97–2.02 Å
V ×4 at 0.2500 0.7500 0.2500; neighbours 6 O at 2.15 Å, 2 V at 2.85 Å
O ×8 at 0.7709 0.7500 0.9844; neighbours 1 Al at 1.90 Å, 3 V at 1.97–2.15 Å
O ×8 at 0.0000 0.0259 0.2487; neighbours 2 Al at 1.94 Å, 3 V at 2.02–2.16 Å
Volume 68.1 Å³ per formula unit, formation energy −423 kcal/mol

### MoWTeSe3
Space group P3m1 (No. 156), 12 atoms in the conventional cell
Cell: a = 3.333 Å, c = 35.891 Å
Te ×1 at 0.3333 0.6667 0.3365; neighbours 3 W at 2.69 Å
Te ×1 at 0.3333 0.6667 0.2318; neighbours 3 W at 2.69 Å
~~~

[Result]
O ×8 at 0.7709 0.7500 0.9844; neighbours 1 Al at 1.90 Å, 3 V at 1.97–2.15 Å
O ×8 at 0.0000 0.0259 0.2487; neighbours 2 Al at 1.94 Å, 3 V at 2.02–2.16 Å
Volume 68.1 Å³ per formula unit, formation energy −423 kcal/mol

### MoWTeSe3
Space group P3m1 (No. 156), 12 atoms in the conventional cell
Cell: a = 3.333 Å, c = 35.891 Å
Te ×1 at 0.3333 0.6667 0.3365; neighbours 3 W at 2.69 Å
Te ×1 at 0.3333 0.6667 0.2318; neighbours 3 W at 2.69 Å